I tested the web version and I have a lot to say. Most of it will be about the tutorial (I only played a few of the level after the tutorial currently) and there is already a lot to say. I could resume it in two points:
1: The tutorial completely fails (in my opinion) to convey the game principle;
-- simulation data --
+++
Computed conformers of CC(C)(COC(F)(F)F)[C@@H]1CCO[C@@H]1/C=N\O (gas phase, atoms numbered as in the SMILES, hydrogens last, ±0.4 kJ/mol)

| conformer | shape | relative energy (kJ/mol) |
| --- | --- | --- |
| 1 | C1-C2-C4-O5 -177°; C2-C4-O5-C6 -170°; C4-O5-C6-F7 63°; C1-C2-C10-C11 55°; O13-C14-C15-N16 129° | 0.0 |
| 2 | C1-C2-C4-O5 -175°; C2-C4-O5-C6 173°; C4-O5-C6-F7 -62°; C1-C2-C10-C11 70°; O13-C14-C15-N16 157° | 0.3 |
| 3 | C1-C2-C4-O5 -60°; C2-C4-O5-C6 176°; C4-O5-C6-F7 60°; C1-C2-C10-C11 53°; O13-C14-C15-N16 128° | 2.3 |
| 4 | C1-C2-C4-O5 64°; C2-C4-O5-C6 -175°; C4-O5-C6-F7 -59°; C1-C2-C10-C11 -52°; O13-C14-C15-N16 135° | 3.6 |
| 5 | C1-C2-C4-O5 -60°; C2-C4-O5-C6 -179°; C4-O5-C6-F7 -61°; C1-C2-C10-C11 175°; O13-C14-C15-N16 124° | 5.2 |


**Calculated enthalpies of homolysis (isolated molecules, 298.15 K, ±2 kJ/mol)**

**COc1ccc(CC(F)C#N)cc1**

{"bond": "C-O", "radicals_formed": "[CH3] + N#CC(F)Cc1ccc([O])cc1", "enthalpy_of_homolysis_kj_per_mol": 276.7}
{"bond": "C-O", "radicals_formed": "C[O] + N#CC(F)Cc1cc[c]cc1", "enthalpy_of_homolysis_kj_per_mol": 428.5}
{"bond": "C-C", "radicals_formed": "COc1cc[c]cc1 + [CH2]C(F)C#N", "enthalpy_of_homolysis_kj_per_mol": 446.0}
{"bond": "C-C", "radicals_formed": "[CH2]c1ccc(OC)cc1 + N#C[CH]F", "enthalpy_of_homolysis_kj_per_mol": 307.3}
{"bond": "C-F", "radicals_formed": "COc1ccc(C[CH]C#N)cc1 + [F]", "enthalpy_of_homolysis_kj_per_mol": 425.7}
{"bond": "C-C", "radicals_formed": "COc1ccc(C[CH]F)cc1 + [C]#N", "enthalpy_of_homolysis_kj_per_mol": 486.1}
{"bond": "C-H", "radicals_formed": "[CH2]Oc1ccc(CC(F)C#N)cc1 + [H]", "enthalpy_of_homolysis_kj_per_mol": 409.7}
{"bond": "C-H", "radicals_formed": "COc1[c]cc(CC(F)C#N)cc1 + [H]", "enthalpy_of_homolysis_kj_per_mol": 472.4}
{"bond": "C-H", "radicals_formed": "COc1c[c]c(CC(F)C#N)cc1 + [H]", "enthalpy_of_homolysis_kj_per_mol": 471.0}
{"bond": "C-H", "radicals_formed": "COc1ccc([CH]C(F)C#N)cc1 + [H]", "enthalpy_of_homolysis_kj_per_mol": 376.5}
{"bond": "C-H", "radicals_formed": "COc1ccc(C[C](F)C#N)cc1 + [H]", "enthalpy_of_homolysis_kj_per_mol": 385.2}

**COc1ccc(CC(F)C(F)(F)F)cc1**

{"bond": "C-O", "radicals_formed": "[CH3] + [O]c1ccc(CC(F)C(F)(F)F)cc1", "enthalpy_of_homolysis_kj_per_mol": 273.2}
{"bond": "C-O", "radicals_formed": "C[O] + FC(Cc1cc[c]cc1)C(F)(F)F", "enthalpy_of_homolysis_kj_per_mol": 427.1}
{"bond": "C-C", "radicals_formed": "COc1cc[c]cc1 + [CH2]C(F)C(F)(F)F", "enthalpy_of_homolysis_kj_per_mol": 440.7}
{"bond": "C-C", "radicals_formed": "[CH2]c1ccc(OC)cc1 + F[CH]C(F)(F)F", "enthalpy_of_homolysis_kj_per_mol": 343.8}
{"bond": "C-F", "radicals_formed": "COc1ccc(C[CH]C(F)(F)F)cc1 + [F]", "enthalpy_of_homolysis_kj_per_mol": 468.3}
{"bond": "C-C", "radicals_formed": "COc1ccc(C[CH]F)cc1 + F[C](F)F", "enthalpy_of_homolysis_kj_per_mol": 409.0}
{"bond": "C-F", "radicals_formed": "COc1ccc(CC(F)[C](F)F)cc1 + [F]", "enthalpy_of_homolysis_kj_per_mol": 530.6}
{"bond": "C-H", "radicals_formed": "[CH2]Oc1ccc(CC(F)C(F)(F)F)cc1 + [H]", "enthalpy_of_homolysis_kj_per_mol": 409.3}
{"bond": "C-H", "radicals_formed": "COc1[c]cc(CC(F)C(F)(F)F)cc1 + [H]", "enthalpy_of_homolysis_kj_per_mol": 471.5}
{"bond": "C-H", "radicals_formed": "COc1c[c]c(CC(F)C(F)(F)F)cc1 + [H]", "enthalpy_of_homolysis_kj_per_mol": 470.4}
{"bond": "C-H", "radicals_formed": "COc1ccc([CH]C(F)C(F)(F)F)cc1 + [H]", "enthalpy_of_homolysis_kj_per_mol": 373.3}
{"bond": "C-H", "radicals_formed": "COc1ccc(C[C](F)C(F)(F)F)cc1 + [H]", "enthalpy_of_homolysis_kj_per_mol": 421.6}

**COc1ccc(CC(F)C2CO2)cc1**
+++
2: The game doesn't provide (any ?) feedback to the player about what's going on;
This may sound harsh but my intention is to provide useful feedback.
About 1: I would describe the game as "Tetris but you can only modify the shape of the blocks.". After playing the tutorial twice, I had no idea that this was inspired by tetris, and the game made no sens (I can't emphasis enough how confused I was). I understood the tetris part after more than an hour of replaying the tutorial while I was taking notes because I thought a that point that the main issues was a lack of feedback for the player to understand what was happening. Maybe it's me and other people will get it right away. I think the tutorial should have some way of properly conveying the idea of tetris.
About 2: I feel like the game should do a lot more to provide information to the player about what state it's in, what the player can and can't do, and gives feedback when the game is about to perform certain action. For example, it's not clear in which order the steps of the gameplay loop will go on. It seems to be "modify a shape", "gravity", "verify objective", but those happens so fast that I can't internalized what's going on.
I'll go though my notes, in the order I took them, and will try to add info based on what I know after I played a little more.
I played the tutorial once yesterday evening and was left confused. It only provided me a vague idea of what the game was about and what I had to do. I decided not to push and restarted today. Note that while I was taking 95% of those notes, I didn't understood there was a tetris component in the game.
- Title screen: having the settings button at the bottom right feels weird.
- Title screen: the border around the "start" button seems unnecessary.
- Level selection: it looks off to me. The big shapes are in front of the level list and saturated which bring attention to them while they are (as far as I know) purely cosmetic.
- Level selection: I think a little bit of eye candy animation would look nice. For example animate the available/not completed levels. After playing the tutorial and wanting to go back to e specific level, it was clear to me that level should be numbered as that don't appear in a easy pattern (e.g.: after completting the tutorial, if I want to go back to the 3rd tutorial level, I can't know which level to click). I liked the coloring of the level buttons based on the level mechanics.
- Level 1: I will call the block you can interact with "gears", I will call group the shape formed by the gears.
- Level 1: The gear has a border visible (maybe it's only the web version). It seems like the texture needs clamp to edge enable and verify that the alpha channel is clear on the edges.
- Level 1: I can see there is a yellow thing behind the gear. It seems to be a "no operation (no-op)" setup to make me click on the gear. I don't really see the point of such a level. I even think it's detrimental to the user understanding of the game as it seem that I need to click a button to finish a level, which isn't actually the case (maybe).
- Level 1: There is a hover animation (the gear turns). It seems that there shouldn't be one since there is no hover on mobile. But it's useful on the web version.
- Level 1: If I click and drag, after releasing the mouse button with the cursor outside the button area, it still activates the button. It's not important on this level, but on any other level I often wanted to cancel the move I started and it wasn't possible which felt pretty bad. It's even worst I you want to do a move that is not allowed (sometimes you think a move is possible while it isn't) because it would be just like skipping your turn and messing up your level.
- Level 1: This level doesn't have any interest at the moment. I feel that the first level should introduce the concept that there are several steps: 1 user move, 1 "gravity" step, 1 "objective" step. I don't know exactly how to introduce that. But I feel that it's an important concept that needs introduction as soon as possible, and you need to provide clear feedback for each steps. Also it is important to teach the order of the steps. It seem to be "user move", "objective", "gravity" which isn't intuitive to me. I would expect user, gravity, objective as it would be like "simulate" and check the result of the simulation.
- Level 2: The text says "Click on the shape to move down". What is "shape" referring to ? The gear ? The objective ?
- Level 2: After the first click, the gear is on the objective but I still need to click to finish the level. Why ? This would be understandable if the 3 steps were clearly indicated (at this point I didn't know there was steps, or tetris... I was just confused). Also it's not clear what the objective is, because just overlapping the gear with the objective isn't enough, or is delayed after I clicked the gear again and that makes it like there is a "verify the result" button.
- Level 2: It would be a nice visual feedback to have a interpolation of the position of the gear when gravity is applied. I would make it look like the group is going down. If you think of tetris, you have the impression that the piece go down because they are moving down at regular interval. In your game you can wait an hour without doing anything, so it doesn't feel the same. In my position this little bit of feedback would greatly improve the perception/understanding of the game.
What follows is numbers from a calculation that someone left in the page.
=====
# Calculated geometry (gas phase, Å, at the energy minimum)

## O=[N+]([O-])CO[C@]1(F)SC[C@H]2CO[C@](S)(Br)O[C@H]21, C7H9BrFNO5S2

26
C7H9BrFNO5S2
H 1.6360 -0.2084 0.1807
O 0.0694 2.0734 2.0732
N 1.2800 -1.7814 -2.8346
C -0.9032 -0.8247 -0.6363
C 0.8344 0.4940 0.4055
O 2.0764 -1.1769 -2.1439
C -1.0626 1.3364 2.2709
S -0.7389 0.5383 -1.8199
H 1.4434 1.4848 -1.4331
C 0.5484 1.3632 -0.8290
F -2.1982 -1.2407 -0.6180
H 1.9609 2.0644 1.3947
H 0.1685 -3.4270 -2.2155
O -1.4447 0.5593 1.2047
C 1.2011 1.3216 1.6216
H -0.2630 -1.1269 1.3982
H 1.5475 0.6851 2.4375
O 1.3897 -2.0234 -4.0222
Br -0.7763 0.0954 3.8627
C 0.0252 -2.3515 -2.1920
S -2.3514 2.5218 2.6510
H -0.7898 -2.0501 -2.8429
H -3.2879 1.5800 2.8031
H 0.1618 2.3376 -0.5384
O -0.1013 -1.9452 -0.8841
C -0.4257 -0.2989 0.7062

Rotational constants (GHz): 0.670, 0.175, 0.171

## O=[N+]([O-])CO[C@]1(F)SC[C@H]2CO[C@@](S)(Br)O[C@H]21, C7H9BrFNO5S2

26
C7H9BrFNO5S2
N -0.6449 -3.3622 -1.5921
O 1.2272 1.3980 0.6381
H 0.7927 -2.6341 -2.8989
O -0.4972 2.8721 0.9956
C 0.8573 2.7161 0.8441
F 2.2238 -0.7559 -0.4213
H -0.5734 1.3595 2.4074
C 0.8670 -0.7079 -0.3593
H 0.3101 1.1916 -1.2031
Br 1.8140 3.1927 2.5124
S 0.3150 -1.6162 1.1060
H 1.3709 -2.9600 -1.2363
H -2.1234 1.9634 1.7749
H -1.8248 0.8353 -0.3213
S 1.2981 3.8413 -0.5048
O -0.4464 -4.5621 -1.6549
C 0.3268 0.7108 -0.2237
C -1.0648 0.6189 0.4277
C -1.2970 -0.7912 1.0039
H 2.6130 3.6384 -0.3702
O 0.3569 -1.1787 -1.5717
H -1.7107 -0.7534 2.0106
O -1.7132 -2.8155 -1.4050
C 0.5873 -2.5136 -1.8399
H -1.9569 -1.3734 0.3695
C -1.1075 1.6861 1.5123

Rotational constants (GHz): 0.745, 0.159, 0.156

## O=[N+]([O-])CO[C@]1(F)SC[C@H]2CO[C@@](S)(Br)O[C@@H]21, C7H9BrFNO5S2

26
C7H9BrFNO5S2
S -0.7782 -2.9344 -0.1193
H -0.3999 0.2053 2.7419
S 0.2003 3.4601 0.2232
H -1.2290 -2.0066 -2.3123
C 0.4871 -0.4034 2.6065
C -0.3707 1.9603 -0.5671
H 0.4189 -2.6599 -2.1913
Br -2.2073 2.4302 -1.2660
O 1.7108 1.5175 2.9290
O 0.4452 1.6325 -1.6108
O 2.2313 0.3329 1.1871
C -0.7798 -1.4110 0.8709
H 1.3844 2.9236 0.5617
H -1.8489 -0.2756 -0.5606
C -0.3432 -2.0769 -1.6822
C -0.8268 -0.3011 -0.1667
C 0.1505 0.3965 -2.2821
H 0.8368 -0.8081 3.5514
O 0.3434 -1.4371 1.6949
C 0.1462 -0.7062 -1.2495
N 1.5764 0.5621 2.1839
H 1.1374 -0.7828 -0.7995
H -0.8178 0.4844 -2.7823
H 0.9357 0.2870 -3.0234
O -0.5154 0.9639 0.3876
F -1.8876 -1.3534 1.6749

Rotational constants (GHz): 0.413, 0.283, 0.214

## O=C(Nc1ccccc1)[C@]1([N+](=O)[O-])CCN[C@@H](Cl)S1, C11H12ClN3O3S

31
C11H12ClN3O3S
H 4.6435 -1.3193 2.3516
C -0.7591 0.8177 -0.8358
Cl -4.2647 0.7766 -1.3828
C 2.7479 -0.9799 1.4308
H -2.2976 2.1056 -2.8427
H -0.0941 2.8065 -0.8415
H 1.8389 -4.5378 2.6632
O 1.5562 1.0707 -0.2382
O -1.0356 -0.0629 -3.0164
N 0.4833 -0.8304 0.4608
H 0.1447 1.9822 -2.3758
H 4.0819 -3.5931 3.1484
H -3.5437 3.5917 -1.2981
H -1.6048 3.7024 -2.5513
C 2.0983 -3.5455 2.3235
C -1.8439 2.7495 -2.0846
H -3.9341 2.1761 0.4837
H 0.1906 -3.2136 1.3989
C 3.3560 -3.0157 2.5948
H -0.3853 -1.3298 0.3272
C 3.6690 -1.7391 2.1465
S -1.9529 0.9409 0.5078
C 1.1692 -2.8025 1.6122
O -1.5773 -1.3485 -1.3640
N -1.1759 -0.2952 -1.8317
C -3.2500 1.8887 -0.3083
H 2.9961 0.0076 1.0814
N -2.7681 3.0235 -0.9870
C -0.5576 2.1349 -1.5605
C 0.5780 0.3585 -0.1768
C 1.4909 -1.5199 1.1645

Rotational constants (GHz): 0.753, 0.174, 0.165

## Nc1ccc(-c2ccc([C@H]3CO3)[nH]2)cc1, C12H12N2O

27
C12H12N2O
O 4.0172 -0.2806 -1.2535
H -4.8474 -2.2926 -1.2414
C 1.9691 2.2463 0.6710
H 5.5537 -0.5678 0.1890
H -0.3938 -1.0399 -1.6460
C 0.2898 0.7863 0.2596
=====
The page goes on here.
- Level 3: once gain why do I need to click once the gears overlap the objective. What is the point of this level and the next level ?
- Level 5: "You can rearrange the shape as long as it's still connected." Nothing looks connected on the screen. You should visually connect the gear on the screen to make that part of the game clear. What is shape referring to ? The gears, or the group of gear ?
- Level 5: If I try to drag the left gear down the level restart. No feedback at all, it just restarts. I don't know why. What am I doing wrong ? Is it the user move or the gravity that is causing the failure ?
- Level 5: To me diagonal gears are still connected. But it's not the case. So its really confusing because I'm doing a move that isn't allow. That should just result in nothing happening, with a visual feedback and sound to indicate that the move isn't allowed. It's also confusing because the not allowed move result in the gravity being applied and causing the failure but there was no indication of that. Also directly restarting the level feels very bad. It's like skipping a cinematic because you click the button on the first frame the cinematic started, and you just missed information you wanted. As it's a puzzle game, having the possibility to undo your moves would be nice (since you don't want to punish a miss click). At the very least you need to show the user what the problem is, and let them choose when to restart the level.
- Level 5: until this level the only interaction was "click the gear". Now there is two new thing: the gray block and moving the gears at a different place. If I do the usual "click the gear" the level restarts. No indication what the problem is. If I move the wrong gear, restart, no explanation.
- Level 5: if I do correctly the first move and then just click, a red gears appears and the level looks like it restarts (except for the red gears the rest of the level is the same as it was at the start). The feedback that it's not actually a restart (I didn't know at the time it wasn't a restart) is non existent. There is no indication of what happens. So we went from "click to win" to "There are now 3 different new things I don't understand". That would be fine if there was good user directed feedback, but there is nothing.
- Level 5: the red gears are a mystery until you understand the tetris thing.
- Level 5: if I just do what the tutorial tells me, I don't learn what I needed to do as there were no feedback at all and I would have learn a lot more by trying and failing.
- Level 5: after completing this level and being confused, I would prefer to have a button to go to the next level or to restart the current level. Especially because following the tutorial on this level brings less information than experimenting and failing (and because on the map I don't know which level it was so it's hard to come back to it). So being able to restart it after completion should be an option (maybe only in the tutorial but I think it's not a problem if it's available on all level, as sometime you want to be able to see the end screen of a level to understand how you won).
- Level 5: this level was the first one were I realized that the gravity was applied after each user move. It really should have been made obvious with a interpolation for the gravity step.
- Level 5: I played this level more than 10 times to figure things out (and still had no idea about the tetris part).
- Level 5: One thing that could help is to switch from a drag an drop gameplay to a "select source", "select destination" gameplay.
--- You could highlight gears that can be moved so the user know what is available to them (e.g. scale annimation) without the player having to do anything;
--- Once the player selects a gear, highlight the possible destinations for that gear (e.g. ghost gears at all available location);
--- Let the player cancel the move (clicking on the same gear to cancel, or another gear to select a different move);
--- Once the player selects the destination, animate the move somehow (e.g. translation or fade out old position, fade in new position...)
--- Make sure enough time passes so the player as a confirmation of their move (animation can be enough but I suspect a little pause after would help);
--- Animate the gravity step;
--- Animate the verify step;
--- If the player doesn't want to do a move and just gravity, a double tap could be used (introduce that in a previous level);
--- Maybe an option for faster animations when the player is familiar with the game. Maybe once the move is chosen taping the screen would directly use fast animations ?
--- You probably don't need tutorial text anymore.
- Level 6: If you don't do the tutorial steps the tutorial continues and shows you wrong steps or impossible steps. It can be even more confusing because it can show you impossible moves.
- Level 6: If you don't follow the tutorial, you also end up with red gears and the impression that the level restart while it's not.
- Level 6: It's also confusing because you think the level restarted but the tutorial doesn't restarts. That's when I "understood" that the level didn't actually restarted (still no idea about tetris) but after completing level 7 and coming back.
- Level 6: at some point I manage to produce this and I think it shouldn't be possible:
- Level 6:
in this video I don't understand why it restarts (at the time, since I didn't knew the tetris thing).
- Level 6: This is the level where I realy noticed that it was a problem that the gears weren't visually attached and that doing a wrong move (either miss click, or trying to move a gear to a place where you can't move it) was triggering the gravity step and was awful.
- Level 6: this was the first level where I saw the red gears (although I mentioned them earlier because I replayed earlier level after).
- Level 6: the last move of this tutorial feels weird to me because I expect the order to be, "User move", "Gravity", "Objective check". But actually the gravity is after the objective check. Also it's the first level where I didn't had to click on the gears when they are all lined up on the objective, and that felt weird too.
- Level 6: I was left with question of after doing this level: What actually happens when the group reach the bottom and turns into read gears. What are those ? Should I avoid contact with them ? They are red so they probably don't activate the objective ? What is actually the objective ?
- Level 6: After understanding that the level don't restart, I though that it would be visually clear if above the level there was a "ghost" representation of the starting block and at the start of the level, this "ghost" is animated entering the level (and similar when the group reaches the bottom and a new one enters).
- Level 7: This is the level that made me understand that the level don't restart, new block are just streamed in.
- Level 8 (first level after the tutorial): This is the level were the tetris part appeared to me. I add played several level of the tutorial multiple time before that and that's when it became obvious. Once I understood the tetris part, the rest suddenly made sens.
- I add a soft lock in a level (I can use the restart button to restart, but the level in itself didn't recognize that there was no more move possible)
Soft lock
In my opinion, giving the player a good feedback of what is going on is the difference between enjoying this game or not.
Hope this is useful.